Islam was founded in the seventh century by Mohammed. The Arabian desert, in what today is known as the country of Saudi Arabia, was the point of origin for this faith. Prior to the advent of Mohammed, it was inhabited by a variety of tribal peoples who worshipped a variety of local gods, represented by idols and other sacred objects. Mohammed's message emphasized in the place of variety, a unity of belief. He preached that there was but one god, and that he was not to be represented by any image. His teachings stressed the spiritual order and coherence of god's plan, and the duty of all believers to submit themselves to the will of God. His teachings were founded on the teachings of Judaism and Christianity. However, he preached that he was the last and greatest prophet. The Koran is believed to be the direct word of God, spoken directly to Mohammed.
The Koran and the accompanying commentaries that have accumulated over the years are considered to be the guide to all aspects of life for the believer. The sacred law, or sheria, is still considered the law of the land in some muslim countries.
The fundamental teachings of Islam are as follows:
For all muslims, a set of holy duties are laid out:
Since most Islamic art is non-representational, much attention has been given to the development of sophisticated systems of organizing and assigning meaning to the principles and elements that go into decorative design. Islamic scholars, in any case, were always preoccupied with the measuring and patterning of the world and the sky above it; astronomy, geometry, and the tools of navigation and surveying, as well as the sciences of anatomy and medicine were all religious exercises, an attempt to demonstrate the underlying order of creation. Therefore even the geometry of pattern and the colors of the spectrum take on great mystical significance.
There were several ways in which the mystical metaphor of geometry and number could be applied to pattern. First, there was the matter of proportion, and the division of space. The square, the equilateral triangle, and the circle were considered to be perfect forms that could be combined in infinite ways to create complex designs. This approach was applied to both surface design and the design of architectural forms. The maze-like patterns seen in carved wooden panels and the arrangement of tiles demonstrate such patterning. These links to mosques, shrines in Isfahan, Iran and a palace in Istanbul, Turkey, and an architectural panorama of 19th c. Istanbul will show you some of the finest examples of Islamic architectural form and surface design, as does this site that contains tours of a number of Muslim holy sites throughout the Middle East .
Patterns developed from differing systems might also be laid over one another to create intricate designs; the concept expressed is that the apparent chaos of the world disguises an order that can be revealed by "peeling back" layers of ordered meaning. This kind of design can be seen in painted ceramics, or certain intricate carpet patterns. Different styles of pattern may also be combined in architectural decoration, as in this entry way in the Topkapi Palace complex in Istanbul, Turkey.
Pattern may also be asymmetrical. The repeat of the pattern which seems to be needed to satisfy the western sense of balance may be thought of as being completed in another, spiritual dimension; another way of expressing the idea that only God can grasp the totality of the order underlying the universe, and reminding the viewer that apparent disorder is only a result of the limitations of human understanding.
Colors are subject to complex systems of symbolism. A simple four color system, for example, equates colors with the four traditional elements: Red= fire; yellow= air; green= water; blue= earth. Additional levels of meaning are associated with seasons, directions, and other abstract concepts. In a series of Persian miniature paintings, a hero, Bahram Gur, is shown in a series of pavilions, each of a different color; in each case the colors suggest states of mind, qualities of virtue, and auguries for the outcome of the courtships in progress.
In addition to the abstractions of geometry and color, there are certain images that are intrinsic to Islamic beliefs, and are often used in Islamic art. One of these is the idea that paradise is a garden, filled with fragrant flowers and fruit, and flowing fountains. It should not be surprising that in this desert religion water and gardens are part of the concept of heaven. Flowers and foliage are a common motif in Islamic art, as are images associated with water-- streams, fountains, and water pitchers often appear in carpet designs, as well as other objects.
The prayer niche which indicates the direction of Mecca in the mosque is itself a visual symbol- a gateway to paradise, to be contemplated in prayer. The prayer niche is represented on prayer carpets, and the niche form also appears on other objects as well.
Calligraphy has become a highly developed art. Since the Koran is written in Arabic, the Arabic script is itself held in veneration, and calligraphy is a common decorative element. Many styles of calligraphy have been developed, and motifs that resemble writing are also commonly used.
Islamic design has been influential in European art and design since the
Crusades, in the Middle Ages. In the later nineteenth century Islamic motifs
and oriental carpets became popular, and inspired the decorative design of
William Morris and other figures in the English Arts and Crafts movement.
Islamic motifs also appeared in the fashion world of late Art Nouveau and early
Art Deco fashion, inspired by the "Orientalist" designs of Leon Bakst and the
Ballet Russe. The Ballet Russe came to Paris in the years preceding World War
I, and influenced French fashion designers such as
Paul Poiret .
For further examples of Islamic painting and book arts arts , try this link. Another gallery of Islamic decorative arts can be reached here.

Copy the lines below exactly.

'''
Enthalpies of homolysis, computed (gas phase, 298.15 K, some bonds left out, ±0.5 kcal/mol)

CC(C)C1COC(F)C1:

bond: radicals formed | enthalpy of homolysis (kcal/mol)
C-C: [CH3] + C[CH]C1COC(F)C1 | 88.6
C-C: C[CH]C + FC1C[CH]CO1 | 86.6
C-F: CC(C)C1C[CH]OC1 + [F] | 117.8
C-H: [CH2]C(C)C1COC(F)C1 + [H] | 102.1
C-H: C[C](C)C1COC(F)C1 + [H] | 98.0
C-H: CC(C)[C]1COC(F)C1 + [H] | 97.6
C-H: CC(C)C1[CH]OC(F)C1 + [H] | 95.8
C-H: CC(C)C1CO[C](F)C1 + [H] | 100.3
C-H: CC(C)C1[CH]C(F)OC1 + [H] | 100.1

CC(C)C1COC(N)C1:

C-C: [CH3] + C[CH]C1COC(N)C1 | 88.4
C-C: C[CH]C + NC1C[CH]CO1 | 85.9
C-N: CC(C)C1C[CH]OC1 + [NH2] | 87.6
C-H: [CH2]C(C)C1COC(N)C1 + [H] | 101.9
C-H: C[C](C)C1COC(N)C1 + [H] | 97.7
C-H: CC(C)[C]1COC(N)C1 + [H] | 97.1
C-H: CC(C)C1[CH]OC(N)C1 + [H] | 94.3
C-H: CC(C)C1CO[C](N)C1 + [H] | 93.6
N-H: CC(C)C1COC([NH])C1 + [H] | 102.2
C-H: CC(C)C1[CH]C(N)OC1 + [H] | 99.2

CC(C)C1COC(N=[N+]=[N-])C1:

C-C: [CH3] + C[CH]C1COC(N=[N+]=[N-])C1 | 88.6
C-C: C[CH]C + [N-]=[N+]=NC1C[CH]CO1 | 86.6
C-N: CC(C)C1C[CH]OC1 + [N]=[N+]=[N-] | 73.1
C-H: [CH2]C(C)C1COC(N=[N+]=[N-])C1 + [H] | 102.0
C-H: C[C](C)C1COC(N=[N+]=[N-])C1 + [H] | 97.6
C-H: CC(C)[C]1COC(N=[N+]=[N-])C1 + [H] | 97.4
C-H: CC(C)C1[CH]OC(N=[N+]=[N-])C1 + [H] | 95.2
C-H: CC(C)C1CO[C](N=[N+]=[N-])C1 + [H] | 91.5
C-H: CC(C)C1[CH]C(N=[N+]=[N-])OC1 + [H] | 100.3

CC(C)C1COC(OO)C1:

C-C: [CH3] + C[CH]C1COC(OO)C1 | 88.6
C-C: C[CH]C + OOC1C[CH]CO1 | 86.6
C-O: CC(C)C1C[CH]OC1 + [O]O | 75.0
O-O: CC(C)C1COC([O])C1 + [OH] | 45.4
C-H: [CH2]C(C)C1COC(OO)C1 + [H] | 102.2
C-H: C[C](C)C1COC(OO)C1 + [H] | 97.7
C-H: CC(C)[C]1COC(OO)C1 + [H] | 97.4
C-H: CC(C)C1[CH]OC(OO)C1 + [H] | 95.7
O-H: CC(C)C1COC(O[O])C1 + [H] | 88.1
C-H: CC(C)C1[CH]C(OO)OC1 + [H] | 99.6

CC(C)C1COC(OP(=O)(O)O)C1:

C-C: [CH3] + C[CH]C1COC(OP(=O)(O)O)C1 | 88.6
C-C: C[CH]C + O=P(O)(O)OC1C[CH]CO1 | 87.5
C-O: CC(C)C1C[CH]OC1 + [O]P(=O)(O)O | 98.0
O-P: CC(C)C1COC([O])C1 + O=[P](O)O | 114.0
O-P: CC(C)C1COC(O[P](=O)O)C1 + [OH] | 125.2
C-H: [CH2]C(C)C1COC(OP(=O)(O)O)C1 + [H] | 102.2
C-H: C[C](C)C1COC(OP(=O)(O)O)C1 + [H] | 97.7
C-H: CC(C)[C]1COC(OP(=O)(O)O)C1 + [H] | 97.8
C-H: CC(C)C1[CH]OC(OP(=O)(O)O)C1 + [H] | 96.4
C-H: CC(C)C1CO[C](OP(=O)(O)O)C1 + [H] | 98.8
O-H: CC(C)C1COC(OP([O])(=O)O)C1 + [H] | 115.5
C-H: CC(C)C1[CH]C(OP(=O)(O)O)OC1 + [H] | 101.1

CC(C)C1COC(OS(C)(=O)=O)C1:

C-C: [CH3] + C[CH]C1COC(OS(C)(=O)=O)C1 | 89.0
C-C: C[CH]C + CS(=O)(=O)OC1C[CH]CO1 | 86.9
C-O: CC(C)C1C[CH]OC1 + CS([O])(=O)=O | 92.5
O-S: CC(C)C1COC([O])C1 + C[S](=O)=O | 82.2
C-S: CC(C)C1COC(O[S](=O)=O)C1 + [CH3] | 79.1
C-H: [CH2]C(C)C1COC(OS(C)(=O)=O)C1 + [H] | 102.2
C-H: C[C](C)C1COC(OS(C)(=O)=O)C1 + [H] | 98.3
C-H: CC(C)[C]1COC(OS(C)(=O)=O)C1 + [H] | 97.7
C-H: CC(C)C1[CH]OC(OS(C)(=O)=O)C1 + [H] | 95.9
C-H: CC(C)C1CO[C](OS(C)(=O)=O)C1 + [H] | 101.4
C-H: [CH2]S(=O)(=O)OC1CC(C(C)C)CO1 + [H] | 104.8
C-H: CC(C)C1[CH]C(OS(C)(=O)=O)OC1 + [H] | 100.0

CC(C)C1COC(P(=O)(O)O)C1:

C-C: [CH3] + C[CH]C1COC(P(=O)(O)O)C1 | 88.4
C-C: C[CH]C + O=P(O)(O)C1C[CH]CO1 | 87.5
C-P: CC(C)C1C[CH]OC1 + O=[P](O)O | 84.6
O-P: CC(C)C1COC([P](=O)O)C1 + [OH] | 120.9
C-H: [CH2]C(C)C1COC(P(=O)(O)O)C1 + [H] | 102.1
C-H: C[C](C)C1COC(P(=O)(O)O)C1 + [H] | 97.8
C-H: CC(C)[C]1COC(P(=O)(O)O)C1 + [H] | 97.7
C-H: CC(C)C1[CH]OC(P(=O)(O)O)C1 + [H] | 95.9
C-H: CC(C)C1CO[C](P(=O)(O)O)C1 + [H] | 91.1
O-H: CC(C)C1COC(P([O])(=O)O)C1 + [H] | 115.6
C-H: CC(C)C1[CH]C(P(=O)(O)O)OC1 + [H] | 98.7

CC(C)C1COC(S(C)(=O)=O)C1:

C-C: [CH3] + C[CH]C1COC(S(C)(=O)=O)C1 | 88.8
C-C: C[CH]C + CS(=O)(=O)C1C[CH]CO1 | 87.1
'''

Enthalpies of homolysis, computed (gas phase, 298.15 K, some bonds left out, ±0.5 kcal/mol)

CC(C)C1COC(F)C1:

bond: radicals formed | enthalpy of homolysis (kcal/mol)
C-C: [CH3] + C[CH]C1COC(F)C1 | 88.6
C-C: C[CH]C + FC1C[CH]CO1 | 86.6
C-F: CC(C)C1C[CH]OC1 + [F] | 117.8
C-H: [CH2]C(C)C1COC(F)C1 + [H] | 102.1
C-H: C[C](C)C1COC(F)C1 + [H] | 98.0
C-H: CC(C)[C]1COC(F)C1 + [H] | 97.6
C-H: CC(C)C1[CH]OC(F)C1 + [H] | 95.8
C-H: CC(C)C1CO[C](F)C1 + [H] | 100.3
C-H: CC(C)C1[CH]C(F)OC1 + [H] | 100.1

CC(C)C1COC(N)C1:

C-C: [CH3] + C[CH]C1COC(N)C1 | 88.4
C-C: C[CH]C + NC1C[CH]CO1 | 85.9
C-N: CC(C)C1C[CH]OC1 + [NH2] | 87.6
C-H: [CH2]C(C)C1COC(N)C1 + [H] | 101.9
C-H: C[C](C)C1COC(N)C1 + [H] | 97.7
C-H: CC(C)[C]1COC(N)C1 + [H] | 97.1
C-H: CC(C)C1[CH]OC(N)C1 + [H] | 94.3
C-H: CC(C)C1CO[C](N)C1 + [H] | 93.6
N-H: CC(C)C1COC([NH])C1 + [H] | 102.2
C-H: CC(C)C1[CH]C(N)OC1 + [H] | 99.2

CC(C)C1COC(N=[N+]=[N-])C1:

C-C: [CH3] + C[CH]C1COC(N=[N+]=[N-])C1 | 88.6
C-C: C[CH]C + [N-]=[N+]=NC1C[CH]CO1 | 86.6
C-N: CC(C)C1C[CH]OC1 + [N]=[N+]=[N-] | 73.1
C-H: [CH2]C(C)C1COC(N=[N+]=[N-])C1 + [H] | 102.0
C-H: C[C](C)C1COC(N=[N+]=[N-])C1 + [H] | 97.6
C-H: CC(C)[C]1COC(N=[N+]=[N-])C1 + [H] | 97.4
C-H: CC(C)C1[CH]OC(N=[N+]=[N-])C1 + [H] | 95.2
C-H: CC(C)C1CO[C](N=[N+]=[N-])C1 + [H] | 91.5
C-H: CC(C)C1[CH]C(N=[N+]=[N-])OC1 + [H] | 100.3

CC(C)C1COC(OO)C1:

C-C: [CH3] + C[CH]C1COC(OO)C1 | 88.6
C-C: C[CH]C + OOC1C[CH]CO1 | 86.6
C-O: CC(C)C1C[CH]OC1 + [O]O | 75.0
O-O: CC(C)C1COC([O])C1 + [OH] | 45.4
C-H: [CH2]C(C)C1COC(OO)C1 + [H] | 102.2
C-H: C[C](C)C1COC(OO)C1 + [H] | 97.7
C-H: CC(C)[C]1COC(OO)C1 + [H] | 97.4
C-H: CC(C)C1[CH]OC(OO)C1 + [H] | 95.7
O-H: CC(C)C1COC(O[O])C1 + [H] | 88.1
C-H: CC(C)C1[CH]C(OO)OC1 + [H] | 99.6

CC(C)C1COC(OP(=O)(O)O)C1:

C-C: [CH3] + C[CH]C1COC(OP(=O)(O)O)C1 | 88.6
C-C: C[CH]C + O=P(O)(O)OC1C[CH]CO1 | 87.5
C-O: CC(C)C1C[CH]OC1 + [O]P(=O)(O)O | 98.0
O-P: CC(C)C1COC([O])C1 + O=[P](O)O | 114.0
O-P: CC(C)C1COC(O[P](=O)O)C1 + [OH] | 125.2
C-H: [CH2]C(C)C1COC(OP(=O)(O)O)C1 + [H] | 102.2
C-H: C[C](C)C1COC(OP(=O)(O)O)C1 + [H] | 97.7
C-H: CC(C)[C]1COC(OP(=O)(O)O)C1 + [H] | 97.8
C-H: CC(C)C1[CH]OC(OP(=O)(O)O)C1 + [H] | 96.4
C-H: CC(C)C1CO[C](OP(=O)(O)O)C1 + [H] | 98.8
O-H: CC(C)C1COC(OP([O])(=O)O)C1 + [H] | 115.5
C-H: CC(C)C1[CH]C(OP(=O)(O)O)OC1 + [H] | 101.1

CC(C)C1COC(OS(C)(=O)=O)C1:

C-C: [CH3] + C[CH]C1COC(OS(C)(=O)=O)C1 | 89.0
C-C: C[CH]C + CS(=O)(=O)OC1C[CH]CO1 | 86.9
C-O: CC(C)C1C[CH]OC1 + CS([O])(=O)=O | 92.5
O-S: CC(C)C1COC([O])C1 + C[S](=O)=O | 82.2
C-S: CC(C)C1COC(O[S](=O)=O)C1 + [CH3] | 79.1
C-H: [CH2]C(C)C1COC(OS(C)(=O)=O)C1 + [H] | 102.2
C-H: C[C](C)C1COC(OS(C)(=O)=O)C1 + [H] | 98.3
C-H: CC(C)[C]1COC(OS(C)(=O)=O)C1 + [H] | 97.7
C-H: CC(C)C1[CH]OC(OS(C)(=O)=O)C1 + [H] | 95.9
C-H: CC(C)C1CO[C](OS(C)(=O)=O)C1 + [H] | 101.4
C-H: [CH2]S(=O)(=O)OC1CC(C(C)C)CO1 + [H] | 104.8
C-H: CC(C)C1[CH]C(OS(C)(=O)=O)OC1 + [H] | 100.0

CC(C)C1COC(P(=O)(O)O)C1:

C-C: [CH3] + C[CH]C1COC(P(=O)(O)O)C1 | 88.4
C-C: C[CH]C + O=P(O)(O)C1C[CH]CO1 | 87.5
C-P: CC(C)C1C[CH]OC1 + O=[P](O)O | 84.6
O-P: CC(C)C1COC([P](=O)O)C1 + [OH] | 120.9
C-H: [CH2]C(C)C1COC(P(=O)(O)O)C1 + [H] | 102.1
C-H: C[C](C)C1COC(P(=O)(O)O)C1 + [H] | 97.8
C-H: CC(C)[C]1COC(P(=O)(O)O)C1 + [H] | 97.7
C-H: CC(C)C1[CH]OC(P(=O)(O)O)C1 + [H] | 95.9
C-H: CC(C)C1CO[C](P(=O)(O)O)C1 + [H] | 91.1
O-H: CC(C)C1COC(P([O])(=O)O)C1 + [H] | 115.6
C-H: CC(C)C1[CH]C(P(=O)(O)O)OC1 + [H] | 98.7

CC(C)C1COC(S(C)(=O)=O)C1:

C-C: [CH3] + C[CH]C1COC(S(C)(=O)=O)C1 | 88.8
C-C: C[CH]C + CS(=O)(=O)C1C[CH]CO1 | 87.1